Online payments are convenient and common, but how can you be sure that your transactions are secure and that your bank details are safe?
Your passwords, identity, and money can fall into the hands of cybercriminals if even the smallest loophole exists in the payment process.
Check the URL of the site
+++
## Crystal structures (computed, from a machine-learned potential, ±0.05 eV per atom)

### Ag7P3S11
Space group C2/c (No. 15), 168 atoms in the conventional cell
Cell: a = 24.025 Å, b = 6.295 Å, c = 24.492 Å, β = 110.84 °
Ag ×8 at 0.9775 0.8098 0.8129; neighbours 4 S at 2.55–3.14 Å
Ag ×8 at 0.8943 0.7295 0.6060; neighbours 4 S at 2.54–2.69 Å
Ag ×8 at 0.2432 0.0676 0.4349; neighbours 5 S at 2.50–3.24 Å
Ag ×8 at 0.0913 0.2377 0.8233; neighbours 5 S at 2.44–3.24 Å
Ag ×8 at 0.4085 0.6749 0.3917; neighbours 4 S at 2.53–2.69 Å
Ag ×8 at 0.1705 0.7126 0.1871; neighbours 4 S at 2.52–2.61 Å
Ag ×8 at 0.2490 0.6954 0.3588; neighbours 5 S at 2.50–3.02 Å
P ×8 at 0.9888 0.3036 0.8951; neighbours 4 S at 2.02–2.11 Å
P ×8 at 0.3319 0.7073 0.2212; neighbours 4 S at 2.02–2.06 Å
P ×8 at 0.1415 0.8092 0.4819; neighbours 4 S at 2.00–2.15 Å
S ×8 at 0.1745 0.3089 0.2031; neighbours 1 P at 2.02 Å, 3 Ag at 2.57–2.86 Å
S ×8 at 0.2417 0.3000 0.3485; neighbours 1 P at 2.06 Å, 3 Ag at 2.50–2.61 Å
S ×8 at 0.0491 0.1207 0.9628; neighbours 2 P at 2.11–2.15 Å
S ×8 at 0.9874 0.7870 0.3149; neighbours 1 P at 2.04 Å, 3 Ag at 2.44–3.24 Å
S ×8 at 0.6633 0.1456 0.5587; neighbours 1 P at 2.04 Å, 3 Ag at 2.55–2.69 Å
S ×8 at 0.1740 0.8890 0.9902; neighbours 1 P at 2.04 Å, 3 Ag at 2.50–2.97 Å
S ×8 at 0.4147 0.2796 0.4107; neighbours 1 P at 2.02 Å, 2 Ag at 2.53–2.57 Å
S ×8 at 0.1643 0.6407 0.4239; neighbours 1 P at 2.00 Å, 4 Ag at 2.58–3.24 Å
S ×8 at 0.9925 0.6194 0.5880; neighbours 1 P at 2.05 Å, 3 Ag at 2.57–2.64 Å
S ×8 at 0.8350 0.1198 0.7214; neighbours 1 P at 2.06 Å, 3 Ag at 2.50–2.54 Å
S ×8 at 0.9087 0.6740 0.7131; neighbours 1 P at 2.06 Å, 4 Ag at 2.54–3.14 Å
Volume 432.7 Å³ per formula unit, formation energy -5.39 eV per formula unit

### Na5H7Se4O18
Space group P1 (No. 1), 34 atoms in the conventional cell
Cell: a = 5.819 Å, b = 7.148 Å, c = 10.039 Å, α = 98.65 °, β = 98.55 °, γ = 101.10 °
Na ×1 at 0.8221 0.3192 0.3272; neighbours 6 O at 2.29–2.73 Å
Na ×1 at 0.1176 0.7531 0.6681; neighbours 6 O at 2.28–2.68 Å
Na ×1 at 0.5571 0.9798 0.5052; neighbours 6 O at 2.25–2.90 Å
Na ×1 at 0.4096 0.8043 0.1167; neighbours 6 O at 2.34–2.70 Å
Na ×1 at 0.6314 0.1535 0.8981; neighbours 6 O at 2.25–2.51 Å
H ×1 at 0.3369 0.5958 0.4411; neighbours 1 O at 0.97 Å
H ×1 at 0.6273 0.3724 0.5728; neighbours 1 O at 0.97 Å
H ×1 at 0.9179 0.0619 0.1451; neighbours 1 O at 1.07 Å
H ×1 at 0.0193 0.9285 0.9651; neighbours 1 O at 0.99 Å
H ×1 at 0.5058 0.6404 0.5826; neighbours 1 O at 0.97 Å
H ×1 at 0.4071 0.2976 0.4562; neighbours 1 O at 0.97 Å
H ×1 at 0.2156 0.4414 0.8781; neighbours 1 O at 1.00 Å
Se ×1 at 0.2492 0.2991 0.1331; neighbours 4 O at 1.61–1.74 Å
Se ×1 at 0.7419 0.6616 0.8651; neighbours 4 O at 1.59–1.75 Å
Se ×1 at 0.0996 0.2213 0.6779; neighbours 4 O at 1.61–1.73 Å
Se ×1 at 0.9407 0.8216 0.3188; neighbours 4 O at 1.62–1.68 Å
O ×1 at 0.2459 0.4657 0.0413; neighbours 1 Se at 1.61 Å, 1 Na at 2.38 Å
O ×1 at 0.7183 0.4791 0.9393; neighbours 1 Se at 1.59 Å, 1 Na at 2.25 Å
O ×1 at 0.2989 0.0974 0.7170; neighbours 1 Se at 1.63 Å, 3 Na at 2.38–2.90 Å
O ×1 at 0.8008 0.9728 0.2421; neighbours 1 Se at 1.68 Å, 2 Na at 2.42–2.47 Å
O ×1 at 0.4532 0.1776 0.1117; neighbours 1 Se at 1.62 Å, 3 Na at 2.51–2.73 Å
O ×1 at 0.5755 0.8116 0.9048; neighbours 1 Se at 1.62 Å, 2 Na at 2.41–2.47 Å
O ×1 at 0.9827 0.1316 0.0670; neighbours 1 H at 1.07 Å, 1 Se at 1.74 Å, 1 Na at 2.50 Å
O ×1 at 0.0329 0.7986 0.9216; neighbours 1 H at 0.99 Å, 1 Se at 1.75 Å, 2 Na at 2.65–2.70 Å
+++
The page goes on here.
Whether for your online bank or a merchant site, enter its URL directly if possible, or check that it corresponds to the expected site and that the payment page is in HTTPS. Do not access the site by clicking on a link in an email, a message on social networks or discussion forums, banner ads on unreliable sites, or sent by people you do not know.
Learn to recognize a phishing attempt
This email consisting of making you believe that a serious organization (banking etc.) writes to you to ask you to update your coordinates, change your password, or other, is a plague. We often receive several a day, from the fake lottery to taxes, all the pretexts and all the organizations are used to trap us.
In general, the email invites you to update your details, to pay an amount supposedly due, to recover an overpayment, or to go to a site to carry out a requested transaction, all in order to steal money from you. Money or your identity. Learn to recognize them so as not to fall into the trap.
Can you recognize phishing? Take the test with the Google quiz
Use an encrypted connection
As soon as personal data must be entered, the URL of the page must be in HTTPS or display a small padlock in the address bar of the browser. By clicking on it, you will be able to see the information relating to the SSL authentication certificate issued for the site.
Beware of questionable sites
Inquire about the merchant site before making the purchase. Many sites offer attractive products at bargain prices, but a simple search in your search engine can save you a lot of trouble.
Beware of drop shipping, these false tips
Do not broadcast email channels
Your friends send you files to have fun, to educate you… Do not open these attachments and do not participate in their distribution if you are not sure of their origin.
These are messages which come from friends or members of your family, contain slide shows (or videos, or images…) of landscapes, jokes, political messages, or others, and are distributed end masse in email boxes.
Certainly, a loved one sends it to you, but the message has passed through thousands of couriers before reaching him, then yours. No one knows who caused it, and no one knows if it does not contain hidden malware.
Use your computer and your internet connection
Do not use computers in public places for online banking. These devices can be infected with all kinds of malware.
And if you use your personal computer, avoid carrying out transactions over a public Wi-Fi network: data passing through these networks can be intercepted by third parties.
To be able to use these public Wi-Fi networks safely, you need the Fastest VPN and an anti-virus-firewall.
Learn more about the dangers of public Wi-Fi
Check the reliability of your operating system
While online dangers can be related to behavioral errors, being careful in your navigation and following all of the above advice is essential but not enough!
What follows is calculated results that someone left in the text.
/*
Relaxed crystal structure (calculated, ±0.03 eV/atom)

### K5NaS4Cl2O12
Space group P4/mnc (No. 128), 48 atoms in the conventional cell
Cell: a = 8.434 Å, c = 11.447 Å
K ×2 at 0.5000 0.5000 0.5000; neighbours 2 Cl at 3.02 Å, 8 O at 3.18 Å
K ×8 at 0.3149 0.1851 0.2500; neighbours 8 O at 2.80–3.47 Å, 2 Cl at 3.08 Å
Na ×2 at 0.0000 0.0000 0.5000; neighbours 4 O at 2.31 Å, 2 Cl at 2.70 Å
S ×8 at 0.0709 0.3967 0.5000; neighbours 3 O at 1.45 Å, 1 S at 2.11 Å
Cl ×4 at 0.0000 0.0000 0.2642; neighbours 1 Na at 2.70 Å, 5 K at 3.02–3.08 Å
O ×8 at 0.2706 0.0460 0.5000; neighbours 1 S at 1.45 Å, 1 Na at 2.31 Å, 2 K at 3.12 Å
O ×16 at 0.5916 0.1645 0.3937; neighbours 1 S at 1.45 Å, 4 K at 2.80–3.47 Å
Volume 407.1 Å³ per formula unit, formation energy -1.920 eV/atom
*/
The security of your data also depends above all on reliable tools. Make sure your operating system and computer applications are up to date so that malicious programs cannot take advantage of a vulnerability to enter.
Do not make purchases from a mobile or tablet
Unless your mobile or tablet is equipped with suitable security solutions, do not use them to make your purchases. Many times, data theft victims forget that a smartphone is a handheld that needs to be protected like a desktop computer, and hackers know it. Mobile devices are particularly attacked for stealing your personal data with complete discretion.
Install parental controls
To protect your children from the dangers of the internet of course, and to avoid the uncontrolled purchases they could make on platforms, applications, or potentially dangerous sites.
Update your security software
Antivirus and firewall must absolutely be installed and updated regularly on all your devices to protect you from viruses, worms, ransomware, Trojans…
Security software updates itself most of the time, so you don’t even have to worry about it. They are there to protect you from malicious sites, protect your personal and banking data, prevent malware from attacking you, protect your children’s browsing.